**Given**
/*
# Polymorphs of WNiP2 (computed, from a machine-learned potential, ±7 meV/atom)

a) P6_3/mmc, 53.9 Å³ per formula unit, energy above the lowest 215 meV/atom
   Ni: 6 P at 2.30 Å, 2 W at 2.78 Å
   P: 3 Ni at 2.30 Å, 3 W at 2.47 Å, 1 P at 2.49 Å
   W: 6 P at 2.47 Å, 2 Ni at 2.78 Å, 6 W at 3.35 Å
b) P6_3/mmc, 53.6 Å³ per formula unit, energy above the lowest 0 meV/atom
   Ni: 6 P at 2.30 Å, 2 W at 2.80 Å
   P: 3 Ni at 2.30 Å, 3 W at 2.46 Å
   W: 6 P at 2.46 Å, 2 Ni at 2.80 Å, 6 W at 3.32 Å

---

# Polymorphs of CaNiWO6 (±6 kJ/mol)

a) Pnn2, 136.3 Å³ per formula unit, energy above the lowest 89.5 kJ/mol; a = 4.976 Å, b = 5.474 Å, c = 10.012 Å
   Ca: 6 O at 2.32–2.39 Å
   Ni: 6 O at 1.88–1.95 Å, 2 W at 2.50 Å
   W: 6 O at 1.87–1.97 Å, 2 Ni at 2.50 Å
   O: 1 W at 1.87–1.97 Å, 1 Ni at 1.88–1.95 Å, 1 Ca at 2.32–2.39 Å
b) Pc, 100.3 Å³ per formula unit, energy above the lowest 0.0 kJ/mol; a = 5.164 Å, b = 5.284 Å, c = 8.975 Å, β = 125.0 °
   Ca: 10 O at 2.31–3.00 Å
   Ni: 6 O at 1.85–1.89 Å
   W: 6 O at 1.82–2.02 Å
   O: 1 Ni at 1.85–1.89 Å, 1 W at 1.82–2.02 Å, 1 to 2 Ca at 2.31–3.00 Å

---

# Polymorphs of Mg6WNi (±5 kJ/mol)

A) Pm, 149.1 Å³ per formula unit, energy above the lowest 0.0 kJ/mol
   Mg: 9 Mg at 2.91–3.20 Å, 2 W at 2.94–3.00 Å, 1 Ni at 3.08 Å
   Mg: 2 Ni at 2.68–3.26 Å, 9 Mg at 2.82–3.24 Å, 1 W at 3.01 Å
   Mg: 9 Mg at 2.82–3.42 Å, 2 Ni at 2.86 Å, 2 W at 3.04 Å
   Mg: 9 Mg at 2.77–3.42 Å, 2 Ni at 2.79 Å, 2 W at 2.97 Å
   Mg: 8 Mg at 2.76–3.19 Å, 2 Ni at 2.84 Å, 2 W at 2.91 Å
   Mg: 8 Mg at 2.76–3.10 Å, 2 W at 3.00 Å
   Ni: 1 W at 2.46 Å, 9 Mg at 2.68–3.26 Å
   W: 1 Ni at 2.46 Å, 11 Mg at 2.91–3.04 Å
B) Amm2, 147.6 Å³ per formula unit, energy above the lowest 13.5 kJ/mol
   Mg: 1 Ni at 2.72 Å, 8 Mg at 2.78–3.09 Å, 2 W at 2.95 Å
   Mg: 10 Mg at 2.89–3.09 Å, 2 Ni at 2.94 Å
   Mg: 8 Mg at 2.86–3.09 Å, 2 W at 2.89–3.21 Å, 2 Ni at 3.03 Å
   Mg: 10 Mg at 2.89–3.09 Å, 2 W at 2.93 Å
   Ni: 2 W at 2.67 Å, 8 Mg at 2.72–3.03 Å
   W: 2 Ni at 2.67 Å, 10 Mg at 2.89–3.21 Å

---

# Polymorphs of W2Ni3Si (±4 kJ/mol)

1) Amm2, 72.6 Å³ per formula unit, relative energy 47.7 kJ/mol
   Si: 4 Ni at 2.24–2.45 Å, 2 Si at 2.34–2.40 Å, 6 W at 2.71–2.79 Å
   Ni: 4 Si at 2.24–2.45 Å, 2 Ni at 2.38 Å, 6 W at 2.68–2.78 Å
   Ni: 6 Ni at 2.31–2.41 Å, 6 W at 2.70–2.73 Å
   Ni: 6 Ni at 2.31–2.38 Å, 6 W at 2.70–2.75 Å
   Ni: 2 Si at 2.26 Å, 4 Ni at 2.37–2.41 Å, 6 W at 2.70–2.80 Å
   W: 10 Ni at 2.68–2.80 Å, 2 Si at 2.75 Å, 4 W at 2.78–2.90 Å
   W: 8 Ni at 2.70–2.78 Å, 4 Si at 2.71–2.79 Å, 4 W at 2.84–2.90 Å

2) P6_3/mmc, 72.4 Å³ per formula unit, relative energy 0.0 kJ/mol
   Si: 6 Ni at 2.33 Å, 6 W at 2.77 Å
   Ni: 4 Ni at 2.32–2.40 Å, 2 Si at 2.33 Å, 6 W at 2.71–2.74 Å
   W: 9 Ni at 2.71–2.74 Å, 3 Si at 2.77 Å, 4 W at 2.79–2.89 Å

---

# Polymorphs of MgNiW2O8 (±8 kJ/mol)

1) P-1, 142.8 Å³ per formula unit, energy above the lowest 62.1 kJ/mol; a = 4.886 Å, b = 5.459 Å, c = 5.999 Å, α = 78.0 °, β = 85.1 °, γ = 65.8 °
   Mg: 6 O at 2.02–2.08 Å
   Ni: 6 O at 2.05–2.10 Å
   W: 5 O at 1.73–2.05 Å
   O: 1 to 2 W at 1.73–2.05 Å, 0 to 1 Mg at 2.02–2.08 Å, 0 to 1 Ni at 2.05–2.10 Å
2) P1, 133.6 Å³ per formula unit, energy above the lowest 0.0 kJ/mol; a = 4.890 Å, b = 5.688 Å, c = 5.735 Å, α = 69.6 °, β = 89.1 °, γ = 64.8 °
   Mg: 6 O at 1.97–2.38 Å
   Ni: 6 O at 2.02–2.18 Å
   W: 6 O at 1.74–2.27 Å
   O: 1 to 2 W at 1.74–2.27 Å, 0 to 1 Ni at 2.02–2.18 Å, 0 to 1 Mg at 1.97–2.38 Å

---

# Lowest-energy products of mixtures of solids, 0 K
*/

**Exercise**
Give each line before this that contains "relative".

**Solution**
1) Amm2, 72.6 Å³ per formula unit, relative energy 47.7 kJ/mol
2) P6_3/mmc, 72.4 Å³ per formula unit, relative energy 0.0 kJ/mol